**To do**
How many lines below contain "Cell"?

**Input**
/*
Crystal structure (computed, machine-learned potential, ±0.03 eV per atom)

### Li3CoCr3O8
Space group C2/m (No. 12), 30 atoms in the conventional cell
Cell: a = 9.889 Å, b = 5.706 Å, c = 5.838 Å, β = 125.15 °
Li ×2; neighbours 6 O at 2.11–2.15 Å
Li ×4; neighbours 6 O at 2.08–2.12 Å
Cr ×4; neighbours 6 O at 1.97 Å
Cr ×2; neighbours 6 O at 1.89–1.91 Å
Co ×2; neighbours 6 O at 1.94 Å
O ×4; neighbours 3 Cr at 1.89–1.98 Å, 2 Li at 2.12 Å
O ×4; neighbours 1 Co at 1.94 Å, 2 Cr at 1.97 Å, 3 Li at 2.11 Å
O ×8; neighbours 2 Cr at 1.91–1.98 Å, 1 Co at 1.94 Å, 2 Li at 2.08–2.15 Å
Volume 134.7 Å³ per formula unit, formation energy -31.84 eV per formula unit


## Lowest-energy products of mixtures of solids, 0 K (computed, from a machine-learned potential)

BF3 + Pt: no products of lower energy found
GeSe2 + Ti → Ge + TiSe2   -63 ± 4 kcal/mol
Tm2S3 + Rh2S3: no products of lower energy found
SnS + Al2S3: no products of lower energy found

---

Dy2Te3 + SrTe: no products of lower energy found

2 AcCl3 + 3 Sr → 2 Ac + 3 SrCl2
Formation energies (eV): AcCl3 -11.493; Sr 0.000; Ac 0.000; SrCl2 -8.679.
ΔE = 2×(0.000) + 3×(-8.679) − 2×(-11.493) − 3×(0.000) ≈ -3.05 ± 0.2 eV

PuF4 + BaF2: no products of lower energy found

CdI2 + SnI2: no products of lower energy found

CuBr2 + CdBr2: no products of lower energy found

Sb2Se3 + 2 Tb → 2 Sb + Tb2Se3
Formation energies (eV): Sb2Se3 -1.39; Tb 0.00; Sb 0.00; Tb2Se3 -10.83.
ΔE = 2×(0.00) + 1×(-10.83) − 1×(-1.39) − 2×(0.00) = -9.44 ± 0.3 eV

---

MnI2 + 2 Na ⟶ Mn + 2 NaI
Formation energies (kcal/mol): MnI2 -62; Na 0; Mn 0; NaI -69.
ΔE = 1×(0) + 2×(-69) − 1×(-62) − 2×(0) = -76 ± 2 kcal/mol

3 EuF2 + 2 UF6 ⟶ 3 EuF3 + U2F9
Formation energies (kcal/mol): EuF2 -288.1; UF6 -534.1; EuF3 -384.5; U2F9 -966.7.
ΔE = 3×(-384.5) + 1×(-966.7) − 3×(-288.1) − 2×(-534.1) ≈ -188 ± 4 kcal/mol

4 CoI2 + 3 Nb ⟶ 4 Co + Nb3I8
Formation energies (kcal/mol): CoI2 -20.8; Nb 0.0; Co 0.0; Nb3I8 -163.9.
ΔE = 4×(0.0) + 1×(-163.9) − 4×(-20.8) − 3×(0.0) ≈ -81 ± 7 kcal/mol

MgCl2 + AlCl3: no products of lower energy found

Tm2S3 + Sn: no products of lower energy found

Cr2S3 + 2 Er ⟶ 2 Cr + Er2S3
Formation energies (kcal/mol): Cr2S3 -106; Er 0; Cr 0; Er2S3 -276.
ΔE = 2×(0) + 1×(-276) − 1×(-106) − 2×(0) = -170 ± 6 kcal/mol

TcS2 + TiS2: no products of lower energy found

Si3N4 + 9 Ta ⟶ 4 TaN + Ta5Si3
Formation energies (kcal/mol): Si3N4 -202; Ta 0; TaN -58; Ta5Si3 -125.
ΔE = 4×(-58) + 1×(-125) − 1×(-202) − 9×(0) = -155 ± 30 kcal/mol
*/

**Result**
1